Rechercher des projets européens

Neighbours in Europe
Date du début: 18 mai 2016, Date de fin: 17 nov. 2017 PROJET  TERMINÉ 

~~~
Crystal structures (computed, ±5 kJ/mol per atom)

### Cu2HgGeS4
Space group I-42m (No. 121), 16 atoms in the conventional cell
Cell: a = 5.471 Å, c = 10.503 Å
Cu ×4; neighbours 4 S at 2.30 Å
Hg ×2; neighbours 4 S at 2.54 Å
Ge ×2; neighbours 4 S at 2.23 Å
S ×8; neighbours 1 Ge at 2.23 Å, 2 Cu at 2.30 Å, 1 Hg at 2.54 Å
Volume 157.2 Å³ per formula unit, formation energy -332 kJ/mol

### Ho3Cu4Ge4
Space group Immm (No. 71), 22 atoms in the conventional cell
Cell: a = 4.154 Å, b = 6.586 Å, c = 13.750 Å
Ho ×4; neighbours 8 Ge at 2.96–3.50 Å, 6 Cu at 2.96–3.03 Å, 5 Ho at 3.58–4.15 Å
Ho ×2; neighbours 6 Ge at 2.91–2.98 Å, 8 Cu at 3.36 Å, 6 Ho at 3.75–4.15 Å
Cu ×8; neighbours 4 Ge at 2.45–2.58 Å, 3 Cu at 2.50–3.14 Å, 5 Ho at 2.96–3.36 Å
Ge ×4; neighbours 6 Cu at 2.51–2.58 Å, 5 Ho at 2.96–3.50 Å
Ge ×4; neighbours 2 Cu at 2.45 Å, 1 Ge at 2.52 Å, 6 Ho at 2.91–3.02 Å
Volume 188.1 Å³ per formula unit, formation energy -770 kJ/mol

### HoCuGe
Space group P6_3/mmc (No. 194), 6 atoms in the conventional cell
Cell: a = 4.193 Å, c = 7.300 Å
Ho ×2; neighbours 6 Ge at 3.03 Å, 6 Cu at 3.03 Å, 8 Ho at 3.65–4.19 Å
Cu ×2; neighbours 3 Ge at 2.42 Å, 6 Ho at 3.03 Å
Ge ×2; neighbours 3 Cu at 2.42 Å, 6 Ho at 3.03 Å
Volume 55.6 Å³ per formula unit, formation energy -226 kJ/mol
~~~
The text goes on here.

This project is an EVS action address to two volunteers, one from Slovenia and one from Croatia for 6 months.This experience will represent an opportunity to work and live abroad, improving foreign languages and soft skills which could develop the youngster at personal level and enrich the professional profile of the volunteer. The volunteer will be involved in the orienteering activities of the organization with a positive effect as well on personal self-orienteering to identify personal sthrengten and own objectives for the future.Volunteers will be aged between 19 and 25, without previous international experience regardless their level of English or educational certification as EVS experience could improve their language skills and enrich their CV providing them some competences and soft skills highly appreciated in the Job Market. Moreover, it provide them a space to get self-confidence about personal competences and abilities being involved in activities with the support of a youth worker who can show them the success of the tasks they realize within their service. Moreover this experience could give them an experience of living and working abroad which could prepare them eventually to decide to search for job in a different European country as the economical situation the youngster face nowadays often require them to move abroad.Main activities of the volunteers will be the support of the youth worker in their orienteering activities which it will be addressed to local students (from the age of 12 till university students). Methodology of work will be workshop and presentation using non formal education and peer to peer approach using interactive methods and experiential learning.The volunteers will give own contribution in particular in planning, implementing and evaluating the orienteering activities and collecting useful materials to share with their peers connected to future plan and possibilities both in the frame of educational settings both as working experiences. Moreover they will get involved in visibility and dissemination activities connected with orienteering activities using their creativity and personal style of communication.Moreover, they will attend an italian training course who will support in their integration process in the community. At local level, the volunteer will bring an intercultural influence to the local events stimulating tolerance and open-mind attitute on local volunteers, member of the association and youngster which will interact with the volunteer. Presence of EVS volunteer will show the added values of international initiatives and aspects even in local events developing the youth field contribute on the development of the European awarenees also in the local partners and stakeholder and on their active role on building the European Society stimulating the local stakeholder to work on the direction of integrating more activities at international level.This project will show the positive impact of volunteering as a useful way to self-assess own skills, attitudes and understand to help the youngster to design own future learning what they want from life.At international level it will create and strengthen intercultural bridges between different countries.



[calculated results, not part of this page]
/*
## Crystal structures of TiSiO4 (calculated, ±0.9 kcal/mol)

A) Ia-3d, 56.6 Å³ per formula unit, energy above the lowest 40.2 kcal/mol
   Ti: 8 O at 2.11 Å
   Si: 4 O at 1.62 Å
   O: 1 Si at 1.62 Å, 2 Ti at 2.11 Å
B) I4_1/a, 52.1 Å³ per formula unit, energy above the lowest 6.0 kcal/mol
   Ti: 8 O at 1.98–2.19 Å
   Si: 4 O at 1.65 Å
   O: 1 Si at 1.65 Å, 2 Ti at 1.98–2.19 Å
C) Cmcm, 64.4 Å³ per formula unit, energy above the lowest 2.6 kcal/mol
   Ti: 6 O at 1.84–2.04 Å
   Si: 4 O at 1.60–1.65 Å
   O: 1 Si at 1.60 Å, 1 Ti at 1.84 Å
   O: 1 Si at 1.65 Å, 2 Ti at 2.04 Å
D) I4_1/amd, 57.2 Å³ per formula unit, energy above the lowest 0.0 kcal/mol
   Ti: 8 O at 1.97–2.20 Å
   Si: 4 O at 1.61 Å
   O: 1 Si at 1.61 Å, 2 Ti at 1.97–2.20 Å

* * *

## Average Na voltages between lowest structures, 0 K (±0.14 V)

composition without Na,step,Na per unit of it,voltage against Na metal (V)
TiSi2O6,TiSi2O6 to NaTiSi2O6,0 to 1,2.13

* * *

## Crystal structures of TiSi2O6 (±1.4 kcal/mol)

a) C2/c, 103.2 Å³ per formula unit, relative energy 0.0 kcal/mol
   Ti: 6 O at 1.81–2.11 Å
   Si: 4 O at 1.60–1.64 Å
   O: 1 to 2 Si at 1.60–1.64 Å, 0 to 2 Ti at 1.81–2.11 Å

b) Pbca, 124.6 Å³ per formula unit, relative energy 10.3 kcal/mol
   Ti: 4 O at 1.79–1.81 Å
   Si: 4 O at 1.61 Å
   O: 1 to 2 Si at 1.61 Å, 0 to 1 Ti at 1.79–1.81 Å

c) Pbca, 102.5 Å³ per formula unit, relative energy 0.8 kcal/mol
   Ti: 6 O at 1.81–2.11 Å
   Si: 4 O at 1.60–1.64 Å
   O: 1 to 2 Si at 1.60–1.64 Å, 0 to 2 Ti at 1.81–2.11 Å

* * *

## Crystal structures of Na6MgTi3Si2P4O24 (±6 kcal/mol)

a) P1, 474.7 Å³ per formula unit, relative energy 1.4 kcal/mol
   Na: 6 to 8 O at 2.25–3.05 Å
   Mg: 6 O at 1.97–2.27 Å
   Ti: 6 O at 1.80–2.11 Å
   Si: 4 O at 1.57–1.67 Å
   P: 4 O at 1.50–1.57 Å
   O: 0 to 1 Si at 1.57–1.67 Å, 0 to 1 Ti at 1.80–2.11 Å, 0 to 3 Na at 2.25–3.05 Å, 0 to 1 P at 1.50–1.57 Å, 0 to 1 Mg at 1.97–2.27 Å
b) P1, 474.3 Å³ per formula unit, relative energy 0.0 kcal/mol
   Na: 6 to 9 O at 2.25–3.05 Å
   Mg: 6 O at 1.94–2.22 Å
   Ti: 6 O at 1.79–2.16 Å
   Si: 4 O at 1.56–1.67 Å
   P: 4 O at 1.49–1.59 Å
   O: 0 to 1 P at 1.49–1.59 Å, 0 to 1 Mg at 1.94–2.22 Å, 0 to 3 Na at 2.25–3.05 Å, 0 to 1 Ti at 1.79–2.16 Å, 0 to 1 Si at 1.56–1.67 Å

* * *

## Crystal structures of Li4Ti5VO12 (±14 kJ/mol)

1) P1, 223.4 Å³ per formula unit, relative energy 30.7 kJ/mol; a = 5.060 Å, b = 5.077 Å, c = 10.305 Å, α = 85.7 °, β = 76.3 °, γ = 60.4 °
   Li: 5 O at 1.98–2.28 Å
   Ti: 6 O at 1.92–2.11 Å, 0 to 2 Ti at 2.75–2.87 Å, 0 to 1 V at 2.89 Å
   V: 6 O at 2.07–2.14 Å, 1 Ti at 2.89 Å
   O: 2 to 3 Ti at 1.92–2.11 Å, 1 to 2 Li at 1.98–2.28 Å, 0 to 1 V at 2.07–2.14 Å
2) P1, 230.8 Å³ per formula unit, relative energy 0.0 kJ/mol; a = 8.789 Å, b = 8.861 Å, c = 10.309 Å, α = 86.0 °, β = 82.4 °, γ = 60.5 °
   Li: 4 to 5 O at 1.83–2.38 Å
   Ti: 6 O at 1.90–2.12 Å, 0 to 2 Ti at 2.75–2.88 Å
   V: 6 O at 2.06–2.12 Å
   O: 2 to 3 Ti at 1.90–2.12 Å, 1 to 2 Li at 1.83–2.38 Å, 0 to 1 V at 2.06–2.12 Å

* * *

## Relaxed crystal structure (±0.7 kcal/mol per atom)

### Li3Ti3VO8
Space group R-3m (No. 166), 45 atoms in the conventional cell
Cell: a = 5.841 Å, c = 14.588 Å
Li ×9 at 0.1667 0.3333 0.8333
Ti ×9 at 0.8333 0.6667 0.6667
V ×3 at 0.3333 0.6667 0.6667
O ×6 at 0.3333 0.6667 0.9212
O ×18 at 0.8342 0.6685 0.9261
Volume 143.7 Å³ per formula unit, formation energy −975 kcal/mol
Same arrangement of atoms: Li3Co3CuO8, Li3Fe3NbO8, Li3Co3NiO8, Li3Co3MnO8

* * *

## Crystal structures of MgTi3V5O16 (±7 meV/atom)
*/

3 Participants partenaires